Marijuana for Joint Pain Relief in Bradenton, Florida
Severe joint pain can be debilitating. Depending on which areas of the body are affected, joint pain can limit mobility, impair the function and dexterity of the hands, restrict flexibility, and cause intense discomfort. These effects can make it extremely difficult or impossible for the joint pain patient to participate in jobs, hobbies, or leisure activities he or she used to enjoy. Marijuana’s official designation in the US as a Schedule 1 drug— something with “no currently accepted medical use” — means it has been pretty tough to study. When overexcited by drugs, the reward system creates feelings of euphoria. This is also why some studies have suggested that excessive marijuana use can be a problem for some people — the more often you trigger that euphoria, the less you may feel during other rewarding experiences. If you are a Florida resident aged 18 or older, and you are unhappy with the degree of pain relief your current medication is providing, you should speak with a Florida medical marijuana doctor about reducing your pain and increasing your comfort through a monitored, personalized Cannabis care plan. Peer-reviewed medical studies have conclusively shown that Cannabis is able to safely and significantly reduce joint pain with minimal, temporary side effects. Further, multiple conditions that cause joint pain can qualify the patient for Cannabis treatment under the Florida medical marijuana law. You don’t have to suffer with disabling joint pain in silence. If you or someone you love is struggling to cope with severe, chronic joint pain, contact All Natural Medical Solutions today at our Bradenton Clinic location (800) 250-6737 to talk about whether Medical Cannabis is right for you. In August, a study published in the European Journal of Preventive Cardiology appeared to suggest that marijuana smokers face a threefold higher risk of dying from high blood pressure than people who have never smoked — but the study came with an important caveat: it defined a “marijuana user” as anyone who’d ever tried the drug.
How Does Medical Marijuana Relieve Hip, Knee, Shoulder, Wrist, or Hand Pain?
Next comes calculated results. The text continues afterwards.
## Bond strengths of C=Cc1cccc(C(=O)CNC(C)=O)c1, calculated (isolated molecules, 298.15 K, machine-learned potential, ±3 kJ/mol)

bond	radicals formed	bond dissociation enthalpy (kJ/mol)
C-C	C=Cc1cccc([C]=O)c1 + [CH2]NC(C)=O	332.9
C-H	C=Cc1cccc(C(=O)[CH]NC(C)=O)c1 + [H]	338.1
C-C	C=Cc1cccc(C(=O)CN[C]=O)c1 + [CH3]	373.1
C-N	[CH2]C(=O)c1cccc(C=C)c1 + CC([NH])=O	384.2
C-N	C=Cc1cccc(C(=O)C[NH])c1 + C[C]=O	409.1
C-H	[CH2]C(=O)NCC(=O)c1cccc(C=C)c1 + [H]	411.9
C-C	C=Cc1c[c]ccc1 + CC(=O)NC[C]=O	422.6
C-H	C=[C]c1cccc(C(=O)CNC(C)=O)c1 + [H]	433.2
C-H	[CH]=Cc1cccc(C(=O)CNC(C)=O)c1 + [H]	464.0
N-H	C=Cc1cccc(C(=O)C[N]C(C)=O)c1 + [H]	465.3
C-H	C=Cc1[c]c(C(=O)CNC(C)=O)ccc1 + [H]	466.7
C-H	C=Cc1[c]ccc(C(=O)CNC(C)=O)c1 + [H]	470.0
C-H	C=Cc1cc[c]c(C(=O)CNC(C)=O)c1 + [H]	471.1
C-H	C=Cc1c[c]cc(C(=O)CNC(C)=O)c1 + [H]	473.2
C-C	[CH]=C + CC(=O)NCC(=O)c1c[c]ccc1	485.8


Geometry and vibrations of CCO[C@H](F)C(=O)c1cc(CC(=O)O)ccc1Sc1ncon1, C14H13FN2O5S (computed, isolated molecules, Å, at the energy minimum):

Vibrational wavenumbers, cm⁻¹: 8, 16, 32, 34, 37, 40, 65, 66, 72, 88, 115, 127, 149, 158, 202, 240, 252, 265, 275, 283, 314, 372, 380, 390, 431, 438, 446, 487, 503, 551, 570, 608, 614, 639, 647, 683, 706, 717, 747, 780, 798, 825, 847, 892, 901, 909, 910, 922, 946, 967, 969, 982, 987, 1034, 1062, 1075, 1117, 1131, 1155, 1156, 1162, 1189, 1195, 1226, 1237, 1263, 1288, 1306, 1310, 1319, 1324, 1331, 1364, 1377, 1385, 1413, 1439, 1451, 1463, 1486, 1494, 1510, 1514, 1532, 1577, 1609, 1646, 1756, 1820, 3028, 3054, 3065, 3082, 3084, 3135, 3142, 3150, 3186, 3206, 3212, 3275, 3767
Zero-point energy: 690.9 kJ/mol
Entropy at 298.15 K (vibrations below 60 cm^-1 counted as 60): 663.8 J/(mol K)
Rotational constants (GHz): 0.305, 0.166, 0.124

36
CCO[C@H](F)C(=O)c1cc(CC(=O)O)ccc1Sc1ncon1
H 3.190 1.136 0.545
C -0.630 -1.325 -1.705
N -2.570 -0.195 2.849
H -1.626 3.385 1.761
O 3.151 3.964 -0.947
H 0.204 -3.654 -2.473
C 3.013 2.779 -0.802
H 3.253 2.414 -2.618
H 2.935 -2.905 -1.310
C -1.354 -0.682 -0.515
C 2.168 -3.630 -1.574
H -5.172 -1.742 3.872
H 1.209 0.033 -0.474
F -0.236 -0.347 -2.607
S -3.360 1.416 0.825
C -4.501 -1.096 3.334
O -2.368 -1.220 -0.134
C -1.590 1.511 0.742
O 3.105 1.896 -1.817
O 0.458 -2.017 -1.249
C 2.676 2.094 0.499
H -1.342 -1.967 -2.228
H 0.820 3.728 1.634
H 1.862 -4.157 -0.673
H 1.283 -2.395 -3.105
C 0.589 0.765 0.023
C -0.999 2.651 1.276
C 0.989 -2.940 -2.208
C 0.376 2.839 1.206
H 3.021 2.733 1.306
H 2.596 -4.349 -2.271
O -3.221 -1.117 3.692
C -3.541 0.241 2.094
N -4.784 -0.291 2.366
C 1.183 1.888 0.592
C -0.788 0.555 0.092


Distorted molecules, computed positions (Å) and forces (meV/Å, ±9). Atoms in the order of the SMILES, hydrogens last

CC(C)[C@H]1C[C@@H]1/C=C\C(F)F

Energy above the relaxed shape: 4994 meV

atom  x (Å)   y (Å)   z (Å)   Fx (meV/Å)  Fy (meV/Å)  Fz (meV/Å)
C1    0.252   0.958   -2.068  1332        8282        -2758
C2    0.366   -0.393  -1.841  2140        -5168       5283
C3    -0.018  -1.389  -2.846  2283        6160        -4477
C4    -0.408  -0.747  -0.488  -5433       1237        -4474
C5    -0.146  -1.756  0.569   2307        -4493       -3540
C6    -0.085  -0.366  0.835   7524        2658        1052
C7    -0.928  0.154   1.777   -405        6148        6533
C8    -0.667  1.181   2.845   1603        -5955       -6823
C9    0.697   1.695   3.018   -4204       2021        4928
F10   0.928   1.530   4.471   765         -427        -2468
F11   0.492   3.072   3.009   1574        -455        -1035
One of the first questions people often ask is how medical marijuana relieves pain. The answer lies in a seldom-discussed body system known as the endocannabinoid system, or ECS.
Let’s look at each half of this word. In medical terminology, the prefix “endo-” means “within.” As you might have suspected from its similarity to the word “Cannabis,” a “cannabinoid” is a chemical compound in Cannabis.
Stated simply, cannabinoids are the “active ingredient” in marijuana, much the way acetaminophen is the active ingredient in Tylenol. The most famous cannabinoid is THC (Tetrahydrocannabinol), but scientists have actually identified approximately 85 cannabinoids, all of which work in concert to create a synergistic effect colloquially dubbed the “entourage effect.”
While your body doesn’t produce THC, it does makes several of its own cannabinoids, such as 2-Arachidonoylglycerol(2-AG) and N–arachidonoylethanolamine (anandamide). Because they are produced within your body, they are known as endocannabinoids.
[a data listing, not part of this piece]
## Proton affinities of OB(O)C=CC(F)(F)F, computed (gas phase, 298.15 K, ±2 kJ/mol)

ion formed: atom | proton affinity (kJ/mol)
- OB([OH2+])C=CC(F)(F)F: O | 743
(end of the data)
The endocannabinoid system features two types of receptors: CB1 receptors, and CB2 receptors. Cannabinoids (such as THC) stimulate these receptors, which temporarily changes the way your endocannabinoid system functions. In turn, this temporarily changes the functions that are regulated by the endocannabinoid system – including pain perception. In short, marijuana reduces your perception of pain, making discomfort more tolerable and easier to manage.
Consider, for instance, findings from a 2016 study published in the Journal of Gastroenterology and Hepatology, which cited the results of a Canadian study conducted two years earlier. As the Gastroenterology study pointed out, nearly half of the 319 patients (48.2%, or roughly 154 individuals) who participated in the Canadian study “had improved joint pain” after using Cannabis.
It has long been known medical marijuana doctors helps with pain management. From acute sharp short term pain, to chronic, deeper more long lasting pain, multiple studies have shown cannabis can replace opioids for pain management and help suffering patients live more normal lives. However, as we know, when it comes to cannabis in the United States, it’s never as straight forward as just going to the doctor and picking up a prescription. Well, that is slowly changing. As cannabis becomes more main stream in the US, medical cannabis is replacing opioids for pain management. There are thirty states with medical cannabis programs, more than a handful of states with high CBD cannabis laws and eight states with adult use cannabis, opening Cannabinoid medication access to a record number of Americans. Nowhere else is cannabis replacing opioids for pain management faster than in Florida. Another study looked at data from Medicaid and found similar results. Other studies have shown encouraging results with a twenty-five percent decrease in opiate overdoses in cities and states with easy access to medical marijuana such as Tampa Florida and other areas. In addition, baby boomers and seniors are using medical cannabis as replacements for opioids for pain management in record numbers. Seniors and boomers are learning that conditions like osteo-arthritis and other painful geriatric diseases are no match for Cannabinoid medicines, despite the higher cost. Cannabinoids are the unique compounds found in the cannabis plant. The two most common Cannabinoids cannabidiol (CBD) and Tetrahydrocannabinol (THC) have been shown in multiple studies to be powerful pain relieving compounds. The two compounds work much in the same way by dampening pain receptors throughout the body and reducing inflammation. By attaching to CB1 and CB2 receptors, Cannabinoids can treat pain in different parts of the body. These receptors make up the endocannabinoid system. The endocannabinoid system is a group of cells that help bring balance to the body. Both compounds were discovered in the 1960’s in Israel, but research into their therapeutic properties has been sparse in the US due to cannabis’ classification as a Schedule One Narcotic, a drug with no known medical use. For decades patients suffering from pain who wanted to use cannabis had to risk arrest for cannabis possession, or settle for more addictive opioid medications. Now with laws loosening, more and more people are finding medical cannabis can replace opioids for pain management.
If you would like more information on what medical marijuana in Florida can do for you and your family. Please contact our office (All Natural MD) today to see if you qualify!
Cannabis, like any other medication, can have side-effects. Of course, side-effects such as being pain-free and being able to eat and sleep properly are positive ones. Other side-effects, however, are not so desirable. Here is a description on some of the most common side-effects …
THC Side-Effects
THC’s side-effects are usually the most obvious – not surprising, seeing as it is the prominent psychoactive cannabinoid found in cannabis. At low doses of around 3 mg or less, THC may have little-to-no psychoactive effect, although there may be a slight feeling of euphoria. Some people start at a dose of around 5 mg THC when using edibles, where there may be some euphoric effect, but to a manageable level.
For most people, the main problems with THC come when too much is ingested too quickly. Sleepiness, lethargy, feeling hot and sweaty or cold, anxiety, paranoia, “cotton” or “dry” mouth (i.e. a lack of saliva in the mouth), the “munchies” (extreme hunger pangs), a sense of a loss of self, short-term memory loss, dry, red eyes and, more rarely, dizziness and nausea are the most common negative side effects, although sleepiness and hunger pangs can be beneficial for certain conditions. An increase in heart rate, followed by a decrease, is also common.
As for the likelihood of experiencing a psychotic episode, this is only likely to occur in those who are already predisposed to conditions where psychosis may be an issue (e.g. schizophrenia). For children and adolescents, exposure to high amounts of THC on a regular basis may have some long-term effects on memory, mood and behavior, as the brain is still developing. For those aged 25 and over, however, the long-term effects of THC are not known (as is the case with many medications)
Eating cannabis also tends to have longer lasting and stronger effects than other ingestion methods. Whilst vaporizing, inhaling or smoking small amounts of THC can provide a more immediate effect, they are not necessarily the healthiest methods of ingestion. Tinctures, topical’s, patches, inhalers, suppositories and all the ingestion methods associated with the usual ways of taking medicine can often provide a more controlled release of THC; but, with a few exceptions, finding a company that produces a properly standardized product that releases a specific dose upon every application is difficult.
Fortunately, the side-effects of taking too much THC are not life-threatening. Staying hydrated, eating well, keeping relaxed and not worrying too much is often the best strategy. Some people use black peppercorns for their pinene and beta-caryophyllene to beat anxiety and lessen some of the effects negative effects of THC. CBD is also used to dampen the effects of THC, usually by taking equal amounts of CBD to the amount of THC ingested.
However, although CBD can reduce THC’s anxiety-inducing properties, in small doses and in combination with THC, it can prolong THC’s effects to a certain extent whilst also lessening its more paranoia-inducing effects to a smaller extent. Small amounts of THCV may also be used, as it is a CB1 receptor antagonist at low doses. However, at high doses, THCV is a CB1 receptor agonist and so has psychoactive effects. So, basically, as with any other medication, dosing cannabis matters.
CBD Side-Effects
CBD is an interesting compound. Although not psychoactive in the same sense that THC is, the fact that CBD has a physiological effect means that CBD does have some sort of psychoactive effect – just not one that seems to cause a significant alteration in perception. Some potential side-effects of CBD include low blood pressure, lightheadedness, drowsiness or even wakefulness and feeling “jittery” if high doses are used. There is some evidence suggesting that using bad quality, hemp-based CBD may increase the rate of seizures for those with epilepsy. CBD may also lower body temperature. Fortunately, this appears to be changing as cannabis gains wider and wider acceptance within the medical community; it’s worth noting that an overwhelming majority of Americans now support decriminalizing medical cannabis. That said, a percentage of doctors may not only be inexperienced with cannabis but feel that it’s merely a recreational drug with no valid medical use. Remember that medical cannabis was never taught in medical school.
In some instances, Parkinson’s patients may feel an increase in their tremors, whilst high doses of CBD may actually increase intraocular pressure in glaucoma patients. However, perhaps the main problem with CBD is not necessarily its side-effects as opposed to its physiological effects. Little is known about the long-term side-effects of consuming CBD, although current studies suggest that it is generally well-tolerated and safe for most people. And, they have fact sheets and condition-based booklets that you can share with your physician.” (See the Publications section on the Americans for Safe Access website.)
Cannabis is not usually associated with hangovers. After all, you tend not to get the headaches, nausea/vomiting and dehydration associated with alcohol. Yet, for anyone who’s used cannabis for long enough, they will realize that the residual effects of cannabis can be felt into the next day. THC dominant products, on the other hand, are preferred by patients with chronic pain or who are undergoing palliative cancer care to help with the symptoms of nausea, vomiting, and low appetite. Very rarely is a cannabis hangover painful (headaches and nausea are possible, but not common), but forgetfulness and “brain fog” is often experienced. Usually, the best way to overcome a cannabis hangover is by staying hydrated, fresh air and some sort of physical exertion. your doctor may be legally obligated to alert child protective services.
We have gone over this concern many times, but it is worth reiterating: cannabis is not physically addictive, although around 9% of regular users can develop a psychological addiction called cannabis misuse disorder. Occasional use does not seem to be addictive, and even regular use is not a major concern in controlling use for most people. On the whole, cannabis is far less addictive than alcohol, tobacco, benzodiazepines, opioids and some would even say coffee!
When it comes to the natural phytocannabinoids made by the actual cannabis plant, there is only a theoretical chance of a deadly overdose if cannabis is used on its own – it would take consuming around 1500 pounds of cannabis to induce a lethal response. The endocannabinoid system (ECS) breaks down cannabinoids very rapidly, meaning that dangerous levels of cannabinoids are never really reached.
[a data listing, not part of this page]
Computed heats of reaction (isolated molecules, 298.15 K, ±0.8 kcal/mol)

reaction                                                                                             reaction enthalpy (kcal/mol)  Gibbs energy of reaction (kcal/mol)
O=C(O)c1cc(Cl)cc(Cl)n1 + O[N+](=O)[O-] → O=C(O)c1cc(Cl)c([N+](=O)[O-])c(Cl)n1 + O                    -17.0                         -15.9
O=C(O)c1cc(Cl)cc(Cl)n1 + CO → COC(=O)c1cc(Cl)cc(Cl)n1 + O                                            -2.7                          -1.7
O=C(O)c1cc(Cl)cc(Cl)n1 + O[N+](=O)[O-] → O=C(O)c1nc(Cl)cc(Cl)c1[N+](=O)[O-] + O                      -15.6                         -14.3
O=C(O)c1cc(Cl)cc(Cl)n1 → Clc1ccnc(Cl)c1 + O=C=O                                                      -4.8                          -15.8
O=C(O)c1cc([N+](=O)[O-])cc(S)n1 + ClCl → O=C(O)c1cc([N+](=O)[O-])c(Cl)c(S)n1 + Cl                    -21.5                         -21.1
O=C(O)c1cc([N+](=O)[O-])cc(S)n1 + O[N+](=O)[O-] → O=C(O)c1cc([N+](=O)[O-])c([N+](=O)[O-])c(S)n1 + O  -14.8                         -13.0
O=C(O)c1cc([N+](=O)[O-])cc(S)n1 → O=[N+]([O-])c1ccnc(S)c1 + O=C=O                                    -6.1                          -17.0
O=C(O)c1cc([N+](=O)[O-])cc(S)n1 + O[N+](=O)[O-] → O=C(O)c1nc(S)cc([N+](=O)[O-])c1[N+](=O)[O-] + O    -11.7                         -10.0
O=Cc1cc(CO)nc(Cc2ccccc2)c1 + CO → COC(O)c1cc(CO)nc(Cc2ccccc2)c1                                      -10.4                         2.6
O=Cc1cc(CO)nc(Cc2ccccc2)c1 + ClCl → O=Cc1cc(Cc2ccccc2)nc(C(O)Cl)c1 + Cl                              -33.1                         -32.0
O=Cc1cc(CO)nc(Cc2ccccc2)c1 + O[N+](=O)[O-] → O=Cc1cc(CO)nc(Cc2ccccc2)c1[N+](=O)[O-] + O              -22.6                         -20.9
O=Cc1cc(CO)nc(Cc2ccccc2)c1 + C → CO + Cc1cc(C=O)cc(Cc2ccccc2)n1                                      6.1                           3.4
(end of the data)
When it comes to synthetic cannabinoids, it seems that it is certainly possible to overdose on them. This is because some types of synthetic cannabinoids can shut down some of the human body’s essential processes – the ECS is intimately involved with homeostasis, after all, and desensitizing or shutting off the wrong part of it can cause some major health problems, or even death. For this reason, care must be taken with synthetic cannabinoids, even in clinical settings.
Sadly, we do not know enough about the pharmacology of every single cannabinoid to determine how each one affects us precisely, especially in the long term. The matter gets even more complicated when you start mixing different cannabinoids and terpenoids, as they all influence the way in which other cannabinoids behave. High doses of CBG may cause nausea and block the antiemetic effects of THC,
There is also cannabinoid hyperemesis syndrome (CHS), but the condition is extremely rare and how it is caused precisely specifically is not known. So far, it is mostly THC that has been implicated in the development of CHS (CBD may increase CB1 receptor expression in the brain and therefore lead to a greater amount of receptors being exposed to THC and its hypothermic effects), and consumption must be regular and heavy says many medical marijuana doctors near me. As everybody’s ECS is different and the pharmacology of cannabinoids is varied and complex, some people may get side-effects that others do not. Overall, though, cannabis is generally very well tolerated and you cannot have a deadly overdose on it when used alone. There are few if any substances on this Earth with the safety profile of cannabis, which is why its medical potential is so exciting. However, the only way we’re going to know how safe cannabis truly is, is by removing the barriers to researching the plant properly and without fear of the law.
Further Resources & Publications:
- Americans for Safe Access: State-by-State Legal Information and Forms for Recommending Cannabis
- Americans for Safe Access: Resources for Patients
- Americans for Safe Access: Becoming a State-Authorized Patient
- Project CBD: What Is The Endocannabinoid System
- Medscape: Endocannabinoids
- Cannabis Education
- Australian Government Department of Health: Health Professional Information & Education
Click here, here, and here to find evidence of a test, analysis, research, or study describing the benefits, performance or efficacy of CBD based on the expertise of relevant professionals.